This morning, our maid was complaining about the stuck up p-trap sink in the bathroom. Time to call the old reliable plumber Mang Ben. He arrived 2 hours later. He fixed the sink, went around shopping for parts for the other toilet flush, and he fixed the leak in the other sink. Well and good. As we were finally talking about how much I owed him… I noticed him… now I remember, the last time I saw him he looked deathly sick, skinny, old and in pain. This piqued my curiosity, I just had to ask what he had done.

Mang Ben, full name Mamerto Balthazar II, born 1951, professional plumber, diagnosed with liver cancer
The funny thing was his answer. It seems he heeded my advice from way back! Oh, now I remember. He said we last saw each other October, 2008 and he was awfully sick at that time. I was so distressed at his condition I pulled him to my office to teach him my which showed him how to cure his condition.
These were his diagnosis and symptoms with his doctor last year:
- Cancer of the Liver – 6 months to live
- Gall bladder stones – offered gall bladder surgery but refused
- Very thin, weak
- Pain in his liver, lower right side of rib cage
- Hyperacidity
I remember now printing the cancer cure manual for him and giving him a copy. Mang Ben remembers me giving him a left over bottle of Dr. Tam’s Miracle tea. He had asked his wife to buy 1 big bottle for him. The miracle tea is one of the most effective herbal colon cleansers in the Philippines.
What Mang Ben has done was mere Colon Cleansing. It is the 2nd recommended detox protocol in my cure manual, just after spinal adjustments. See the colon cleansing page at
Mang Ben’s experience with the Dr. Tam’s Miracle Tea herbal colon cleanser:
- Rumbling in his guts
- Expelling of black foul garbage – he’s a plumber so he knows what’s going on.
Pasted in at this point: simulation data
~~~
Reactions of solids, 0 K (computed)

Na2O + 2 SO2 → Na2S2O5   -4.11 ± 0.2 eV
Nb2O5 + 3 Y2O3 → 2 Y3NbO7   -0.78 ± 0.4 eV
SnO2 + Tl2O → Tl2SnO3   -0.12 ± 0.1 eV
K2O + PdO → K2PdO2   -1.27 ± 0.08 eV
2 SrO + 3 Al2O3 → Sr2Al6O11   -1.65 ± 0.3 eV
3 ZrO2 + GeO2 → Zr3GeO8   -0.17 ± 0.2 eV
PCl5 + FeCl3 → FePCl8   -0.49 ± 0.07 eV
4 Ag2S + SiS2 → Ag8SiS6   -0.86 ± 0.3 eV
2 KBr + SeBr4 → K2SeBr6   -0.20 ± 0.3 eV
P2O5 + GeO2 → GeP2O7   -1.59 ± 0.17 eV

---

3 CdTe + Cs2Te -> Cs2Cd3Te4   -0.92 ± 0.3 eV
P3N5 + 4 NH3 -> 3 PN3H4   -1.38 ± 0.8 eV
2 LiCl + 3 CsCl -> Cs3Li2Cl5   -0.07 ± 0.07 eV
CsCl + AgCl -> CsAgCl2   -0.08 ± 0.03 eV
2 BaSe + SnSe2 -> Ba2SnSe4   -0.45 ± 0.2 eV
Ag2S + HfS2 -> Ag2HfS3   -0.01 ± 0.14 eV

* * *

Relaxed crystal structures (computed, ±0.05 eV/atom)

### Yb3Ta
Space group I4/mmm (No. 139), 8 atoms in the conventional cell
Cell: a = 4.702 Å, c = 9.247 Å
Yb ×4 at 0.0000 0.5000 0.2500; neighbours 10 Yb at 3.30–4.62 Å, 4 Ta at 3.30 Å
Yb ×2 at 0.0000 0.0000 0.5000; neighbours 8 Yb at 3.30 Å, 4 Ta at 3.32 Å
Ta ×2 at 0.5000 0.5000 0.5000; neighbours 12 Yb at 3.30–3.32 Å
Volume 102.2 Å³ per formula unit, formation energy 0.562 eV/atom

### Li2Ni2SbO6
Space group C222_1 (No. 20), 44 atoms in the conventional cell
Cell: a = 5.186 Å, b = 8.780 Å, c = 9.893 Å
Li ×4 at 0.3861 0.5000 0.0000; neighbours 4 O at 1.93–2.09 Å
Li ×4 at 0.3855 0.0000 0.0000; neighbours 4 O at 2.04 Å
Ni ×4 at 0.5000 0.4255 0.7500; neighbours 6 O at 1.89–2.13 Å
Ni ×4 at 0.5000 0.9042 0.2500; neighbours 6 O at 2.03–2.13 Å
Sb ×4 at 0.5000 0.2370 0.2500; neighbours 6 O at 1.97–2.02 Å
O ×8 at 0.3571 0.4153 0.3557; neighbours 2 Ni at 1.90–2.13 Å, 1 Sb at 2.02 Å, 2 Li at 2.04–2.09 Å
O ×8 at 0.6509 0.0755 0.1360; neighbours 2 Li at 1.93–2.04 Å, 1 Sb at 1.97 Å, 2 Ni at 2.04–2.13 Å
O ×8 at 0.1685 0.7713 0.8493; neighbours 2 Ni at 1.89–2.03 Å, 1 Sb at 1.98 Å
Volume 112.6 Å³ per formula unit, formation energy -1.637 eV/atom

### LiLuGe
Space group P-62m (No. 189), 9 atoms in the conventional cell
Cell: a = 6.883 Å, c = 4.151 Å
Li ×3 at 0.2330 0.0000 0.0000; neighbours 4 Ge at 2.62–2.71 Å, 2 Li at 2.78 Å, 6 Lu at 3.14–3.28 Å
Lu ×3 at 0.5750 0.0000 0.5000; neighbours 5 Ge at 2.92 Å, 6 Li at 3.14–3.28 Å, 6 Lu at 3.56–4.15 Å
Ge ×2 at 0.3333 0.6667 0.0000; neighbours 3 Li at 2.71 Å, 6 Lu at 2.92 Å
Ge ×1 at 0.0000 0.0000 0.5000; neighbours 6 Li at 2.62 Å, 3 Lu at 2.93 Å
Volume 56.8 Å³ per formula unit, formation energy -0.759 eV/atom

### BaTm2S4
Space group Pnma (No. 62), 28 atoms in the conventional cell
Cell: a = 12.092 Å, b = 3.992 Å, c = 14.321 Å
Ba ×4 at 0.7581 0.7500 0.3387; neighbours 8 S at 3.16–3.33 Å
Tm ×4 at 0.4336 0.7500 0.3905; neighbours 6 S at 2.67–2.73 Å
Tm ×4 at 0.4202 0.7500 0.8981; neighbours 6 S at 2.68–2.73 Å
S ×4 at 0.2066 0.7500 0.8376; neighbours 3 Tm at 2.72 Å, 2 Ba at 3.25 Å
S ×4 at 0.1233 0.7500 0.5226; neighbours 3 Tm at 2.71–2.73 Å, 2 Ba at 3.16 Å
S ×4 at 0.0231 0.7500 0.2831; neighbours 3 Tm at 2.68–2.71 Å, 2 Ba at 3.30–3.33 Å
S ×4 at 0.4185 0.7500 0.5762; neighbours 3 Tm at 2.67–2.72 Å, 2 Ba at 3.17 Å
Volume 172.8 Å³ per formula unit, formation energy -2.483 eV/atom

### TlNbWO6
Space group Cc (No. 9), 36 atoms in the conventional cell
Cell: a = 10.340 Å, b = 10.252 Å, c = 7.300 Å, β = 133.65 °
Nb ×4 at 0.5041 0.9806 0.0131; neighbours 6 O at 1.84–2.16 Å
Tl ×4 at 0.4023 0.3603 0.6382; neighbours 3 O at 2.68–2.93 Å
W ×4 at 0.7334 0.2539 0.4673; neighbours 6 O at 1.77–2.21 Å
O ×4 at 0.5127 0.3154 0.2590; neighbours 2 W at 1.77–2.21 Å
~~~
The piece goes on here.
Initial results with the herbal colon cleanser:
- Hyperacidity has vanished
- Liver pain has vanished
- from weak, he became strong
- from thin, he has gained substantial weight
Hey, it is February 2009 and instead of his condition getting worse, Mang Ben is getting tons better! So I talked him into my office again and this time I suggested he do liver flushes… the easiest type of liver flush I know. The egg yolk liver flush, and adjusting it to Philippine available resources:
- 2 to 3 egg yolks, the native variety
- 2 lemons, squeeze them
- 1 tablespoon virgin coconut oil
=====
# Relaxed crystal structures (computed, ±1.2 kcal/mol per atom)

### LiAlH2SiO5
Space group Pna2_1 (No. 33), 40 atoms in the conventional cell
Cell: a = 10.908 Å, b = 8.369 Å, c = 5.009 Å
Li ×4 at 0.3603 0.1324 0.1027; neighbours 5 O at 1.97–2.28 Å
Al ×4 at 0.6356 0.1947 0.7284; neighbours 4 O at 1.74 Å
Si ×4 at 0.7406 0.0339 0.2091; neighbours 4 O at 1.61–1.66 Å
H ×4 at 0.4250 0.3645 0.0868; neighbours 1 O at 0.98 Å
H ×4 at 0.5689 0.7381 0.1624; neighbours 1 O at 0.96 Å
O ×4 at 0.3119 0.9711 0.4089; neighbours 1 Si at 1.61 Å, 1 Al at 1.75 Å, 1 Li at 2.11 Å
O ×4 at 0.0158 0.7409 0.3119; neighbours 1 H at 0.96 Å, 1 Al at 1.75 Å, 1 Li at 2.18 Å
O ×4 at 0.3656 0.3547 0.2315; neighbours 1 H at 0.98 Å, 1 Si at 1.66 Å, 1 Li at 1.97 Å
O ×4 at 0.8566 0.6145 0.9087; neighbours 1 Si at 1.61 Å, 1 Al at 1.74 Å, 1 Li at 2.28 Å
O ×4 at 0.2305 0.1452 0.8089; neighbours 1 Si at 1.61 Å, 1 Al at 1.74 Å, 1 Li at 2.04 Å
Volume 114.3 Å³ per formula unit, formation energy −576 kcal/mol

### LiAlH2SiO5
Space group Pna2_1 (No. 33), 40 atoms in the conventional cell
Cell: a = 11.456 Å, b = 8.936 Å, c = 4.740 Å
Li ×4 at 0.6898 0.5879 0.3889; neighbours 4 O at 1.91–2.04 Å
Al ×4 at 0.6415 0.0427 0.3664; neighbours 3 O at 1.74–1.79 Å
Si ×4 at 0.6151 0.8816 0.7762; neighbours 3 O at 1.63–1.69 Å
H ×4 at 0.9480 0.8550 0.8694; neighbours 1 O at 0.98 Å
H ×4 at 0.5150 0.4877 0.1815; neighbours 1 O at 0.98 Å
O ×4 at 0.7296 0.6390 0.9811; neighbours 1 O at 1.49 Å, 1 Al at 1.79 Å, 1 Li at 2.04 Å
O ×4 at 0.8232 0.4722 0.5346; neighbours 1 Si at 1.63 Å, 1 Al at 1.74 Å, 1 Li at 1.97 Å
O ×4 at 0.9456 0.9644 0.8592; neighbours 2 H at 0.98 Å, 1 Li at 1.91 Å
O ×4 at 0.1915 0.7784 0.7244; neighbours 1 O at 1.49 Å, 1 Si at 1.69 Å, 1 Li at 1.99 Å
O ×4 at 0.5191 0.1617 0.3593; neighbours 1 Si at 1.63 Å, 1 Al at 1.76 Å
Volume 121.3 Å³ per formula unit, formation energy −426 kcal/mol

### MgAlH5
Space group C222_1 (No. 20), 28 atoms in the conventional cell
Cell: a = 4.482 Å, b = 12.873 Å, c = 4.218 Å
Mg ×4 at 0.5000 0.3207 0.7500; neighbours 6 H at 1.83–1.99 Å
Al ×4 at 0.0000 0.4086 0.2500; neighbours 6 H at 1.66–1.77 Å
H ×8 at 0.8051 0.0931 0.5264; neighbours 1 Al at 1.66 Å, 1 Mg at 1.83 Å
H ×8 at 0.6544 0.1951 0.9721; neighbours 1 Al at 1.77 Å, 2 Mg at 1.95–1.99 Å
H ×4 at 0.6609 0.0000 0.0000; neighbours 2 Al at 1.74 Å
Volume 60.8 Å³ per formula unit, formation energy −23 kcal/mol

### MgAl2H8
Space group P-1 (No. 2), 11 atoms in the conventional cell
Cell: a = 5.133 Å, b = 5.160 Å, c = 5.740 Å, α = 90.96 °, β = 90.11 °, γ = 119.55 °
Mg ×1 at 0.0000 0.0000 0.0000; neighbours 6 H at 1.86–1.89 Å
Al ×2 at 0.6665 0.3278 0.2986; neighbours 4 H at 1.59–1.61 Å
H ×2 at 0.8200 0.6323 0.1563; neighbours 1 Al at 1.61 Å, 1 Mg at 1.89 Å
H ×2 at 0.3261 0.1370 0.2058; neighbours 1 Al at 1.61 Å, 1 Mg at 1.87 Å
H ×2 at 0.8225 0.1380 0.2150; neighbours 1 Al at 1.61 Å, 1 Mg at 1.86 Å
H ×2 at 0.3170 0.6314 0.4258; neighbours 1 Al at 1.59 Å
Volume 132.2 Å³ per formula unit, formation energy −21 kcal/mol

### MgAl2H8
Space group P-3m1 (No. 164), 11 atoms in the conventional cell
Cell: a = 5.167 Å, c = 5.822 Å
Mg ×1 at 0.0000 0.0000 0.0000; neighbours 6 H at 1.87 Å
Al ×2 at 0.3333 0.6667 0.7024; neighbours 4 H at 1.59–1.61 Å
H ×6 at 0.8325 0.1675 0.1921; neighbours 1 Al at 1.61 Å, 1 Mg at 1.87 Å
H ×2 at 0.3333 0.6667 0.4292; neighbours 1 Al at 1.59 Å
Volume 134.6 Å³ per formula unit, formation energy −21 kcal/mol
Same arrangement of atoms: NiRe2O8, ZnRe2O8

### Mg16Al12H
=====
-- end --
Mix all together. Drink 3 hours after dinner. I suggested dinner at 5:30pm and drink the concoction at 9 to 10 pm. Do this procedure for 5 consecutive days. Click here to see the original egg yolk liver flush by Tsetsi.
I promised Mang Ben he will experience a surge of incredible strength when his liver gets cleaned. I related to him my experience of expelling 100+ green stones, and my brother’s almost dying experience expelling 150+ black stones, I predict he should expell black stones.
~~~
# Polymorphs of Mg6TiSn (calculated, machine-learned potential, ±1.2 kcal/mol)

a) Amm2, 170.5 Å³ per formula unit, energy above the lowest 0.6 kcal/mol
   Mg: 8 Mg at 3.04–3.21 Å, 2 Sn at 3.06–3.23 Å, 2 Ti at 3.08 Å
   Mg: 10 Mg at 3.06–3.16 Å, 2 Sn at 3.17 Å
   Mg: 8 Mg at 3.04–3.25 Å, 2 Ti at 3.13–3.16 Å, 2 Sn at 3.13 Å
   Mg: 10 Mg at 3.06–3.17 Å, 2 Ti at 3.17 Å
   Ti: 2 Sn at 2.99 Å, 10 Mg at 3.08–3.17 Å
   Sn: 2 Ti at 2.99 Å, 10 Mg at 3.06–3.23 Å
b) Amm2, 170.1 Å³ per formula unit, energy above the lowest 0.0 kcal/mol
   Mg: 8 Mg at 3.01–3.12 Å, 2 Ti at 3.13–3.18 Å, 2 Sn at 3.14–3.16 Å
   Mg: 8 Mg at 2.91–3.20 Å, 2 Ti at 3.10 Å, 2 Sn at 3.14 Å
   Mg: 10 Mg at 3.02–3.20 Å, 2 Sn at 3.12 Å
   Mg: 10 Mg at 3.02–3.20 Å, 2 Ti at 3.07 Å
   Ti: 2 Sn at 3.02 Å, 10 Mg at 3.07–3.18 Å
   Sn: 2 Ti at 3.02 Å, 10 Mg at 3.12–3.16 Å

* * *

Polymorphs of K2FeH8S2O12 (computed, ±4 kcal/mol)

A) P2_1/c, 273.4 Å³ per formula unit, energy above the lowest 0.0 kcal/mol; a = 9.855 Å, b = 9.459 Å, c = 11.770 Å, β = 94.7 °
   K: 10 to 11 O at 2.66–3.55 Å
   Fe: 6 O at 2.09–2.14 Å
   H: 1 O at 0.97 Å
   S: 4 O at 1.46–1.49 Å
   O: 0 to 1 S at 1.46–1.49 Å, 1 to 2 K at 2.66–3.55 Å, 0 to 1 Fe at 2.09–2.14 Å, 0 to 2 H at 0.97 Å
B) C2, 274.5 Å³ per formula unit, energy above the lowest 0.4 kcal/mol; a = 11.885 Å, b = 9.432 Å, c = 9.829 Å, β = 94.8 °
   K: 9 to 10 O at 2.66–3.31 Å
   Fe: 6 O at 2.08–2.14 Å
   H: 1 O at 0.97 Å
   S: 4 O at 1.46–1.49 Å
   O: 0 to 2 H at 0.97 Å, 0 to 1 Fe at 2.08–2.14 Å, 1 to 2 K at 2.66–3.31 Å, 0 to 1 S at 1.46–1.49 Å

* * *

## Crystal structures (calculated, ±0.03 eV/atom)

NaMg14LaO16
Space group P4/mmm (No. 123), 32 atoms in the conventional cell
Cell: a = 8.616 Å, c = 4.353 Å
Na ×1 at 0.5000 0.5000 0.0000; neighbours 6 O at 2.18–2.25 Å
La ×1 at 0.0000 0.0000 0.0000; neighbours 6 O at 2.18–2.31 Å
Mg ×2 at 0.0000 0.5000 0.0000; neighbours 6 O at 1.99–2.18 Å
Mg ×4 at 0.0000 0.2702 0.5000; neighbours 6 O at 1.98–2.33 Å
Mg ×4 at 0.5000 0.2567 0.5000; neighbours 6 O at 2.10–2.21 Å
Mg ×4 at 0.2633 0.2633 0.0000; neighbours 6 O at 2.05–2.27 Å
O ×4 at 0.2686 0.0000 0.0000; neighbours 5 Mg at 1.99–2.27 Å, 1 La at 2.31 Å
O ×4 at 0.2386 0.5000 0.0000; neighbours 5 Mg at 2.05–2.18 Å, 1 Na at 2.25 Å
O ×4 at 0.2484 0.2484 0.5000; neighbours 6 Mg at 2.15–2.18 Å
O ×1 at 0.0000 0.0000 0.5000; neighbours 2 La at 2.18 Å, 4 Mg at 2.33 Å
O ×2 at 0.0000 0.5000 0.5000; neighbours 6 Mg at 1.98–2.21 Å
O ×1 at 0.5000 0.5000 0.5000; neighbours 4 Mg at 2.10 Å, 2 Na at 2.18 Å
Volume 323.1 Å³ per formula unit, formation energy -2.964 eV/atom
Same arrangement of atoms: CaMg14CdO16, Mg14CdCoO16, Mg14CoHfO16, Mg14NiSnO16

---

NaMg6LaO8
Space group P4/mmm (No. 123), 16 atoms in the conventional cell
Cell: a = 4.466 Å, c = 8.978 Å
Na ×1 at 0.5000 0.5000 0.5000; neighbours 6 O at 2.17–2.23 Å
La ×1 at 0.5000 0.5000 0.0000; neighbours 6 O at 2.23–2.32 Å
Mg ×1 at 0.0000 0.0000 0.0000; neighbours 6 O at 2.23 Å
Mg ×1 at 0.0000 0.0000 0.5000; neighbours 6 O at 2.23 Å
Mg ×4 at 0.5000 0.0000 0.2793; neighbours 6 O at 1.98–2.51 Å
O ×2 at 0.5000 0.5000 0.2586; neighbours 1 Na at 2.17 Å, 4 Mg at 2.24 Å, 1 La at 2.32 Å
O ×2 at 0.0000 0.0000 0.2497; neighbours 6 Mg at 2.24 Å
O ×2 at 0.5000 0.0000 0.0000; neighbours 2 La at 2.23 Å, 4 Mg at 2.23–2.51 Å
O ×2 at 0.5000 0.0000 0.5000; neighbours 4 Mg at 1.98–2.23 Å, 2 Na at 2.23 Å
Volume 179.1 Å³ per formula unit, formation energy -2.783 eV/atom
Same arrangement of atoms: CaMg6CuO8, Mg6YNbO8, NaMg6CeO8, Mg6CdFeO8

---
~~~
-- end --
I even promised Mang Ben he will get his virility back! How’s that for encouragement?